Uptick In Hiring In 2016 to Be Met With Lack of Quality Talent

The piece is interrupted here by calculated results:
/*
## Conformers (computed, isolated molecules, atoms numbered as in the SMILES, hydrogens last, ±0.4 kJ/mol)

### C=C[C@@H](S/C=C/C=O)B(O)O

| conformer | shape | energy above the lowest (kJ/mol) |
| --- | --- | --- |
| 1 | C1-C2-C3-S4 122°; C2-C3-S4-C5 -53°; C3-S4-C5-C6 -177°; C5-C6-C7-O8 180°; C2-C3-B9-O10 95° | 0.00 |
| 2 | C1-C2-C3-S4 132°; C2-C3-S4-C5 72°; C3-S4-C5-C6 -167°; C5-C6-C7-O8 180°; C2-C3-B9-O10 25° | 6.15 |
| 3 | C1-C2-C3-S4 114°; C2-C3-S4-C5 -66°; C3-S4-C5-C6 -177°; C5-C6-C7-O8 -2°; C2-C3-B9-O10 17° | 6.47 |
| 4 | C1-C2-C3-S4 122°; C2-C3-S4-C5 -176°; C3-S4-C5-C6 178°; C5-C6-C7-O8 -180°; C2-C3-B9-O10 -29° | 7.41 |

### C=C[C@@H](S/C=C\C=O)B(O)O

| conformer | shape | energy above the lowest (kJ/mol) |
| --- | --- | --- |
| 1 | C1-C2-C3-S4 115°; C2-C3-S4-C5 -66°; C3-S4-C5-C6 -171°; C5-C6-C7-O8 -179°; C2-C3-B9-O10 17° | 0.00 |
| 2 | C1-C2-C3-S4 122°; C2-C3-S4-C5 -54°; C3-S4-C5-C6 -168°; C5-C6-C7-O8 -178°; C2-C3-B9-O10 96° | 0.03 |
| 3 | C1-C2-C3-S4 128°; C2-C3-S4-C5 -59°; C3-S4-C5-C6 -177°; C5-C6-C7-O8 -179°; C2-C3-B9-O10 32° | 0.16 |

### C=C[C@@H](S/C=C/C=O)C(C)(C)C

| conformer | shape | energy above the lowest (kJ/mol) |
| --- | --- | --- |
| 1 | C1-C2-C3-S4 115°; C2-C3-S4-C5 -65°; C3-S4-C5-C6 -177°; C5-C6-C7-O8 179°; C2-C3-C9-C10 57° | 0.00 |
| 2 | C1-C2-C3-S4 114°; C2-C3-S4-C5 -65°; C3-S4-C5-C6 -179°; C5-C6-C7-O8 -1°; C2-C3-C9-C10 56° | 6.05 |
| 3 | C1-C2-C3-S4 -15°; C2-C3-S4-C5 -66°; C3-S4-C5-C6 179°; C5-C6-C7-O8 -180°; C2-C3-C9-C10 169° | 6.74 |
| 4 | C1-C2-C3-S4 120°; C2-C3-S4-C5 -116°; C3-S4-C5-C6 -177°; C5-C6-C7-O8 -179°; C2-C3-C9-C10 -63° | 9.01 |
| 5 | C1-C2-C3-S4 104°; C2-C3-S4-C5 48°; C3-S4-C5-C6 177°; C5-C6-C7-O8 -180°; C2-C3-C9-C10 53° | 10.23 |

### C=C[C@@H](S/C=C\C=O)C(C)(C)C

| conformer | shape | energy above the lowest (kJ/mol) |
| --- | --- | --- |
| 1 | C1-C2-C3-S4 116°; C2-C3-S4-C5 -64°; C3-S4-C5-C6 -169°; C5-C6-C7-O8 -178°; C2-C3-C9-C10 176° | 0.00 |
| 2 | C1-C2-C3-S4 116°; C2-C3-S4-C5 -64°; C3-S4-C5-C6 -176°; C5-C6-C7-O8 -179°; C2-C3-C9-C10 174° | 0.16 |
| 3 | C1-C2-C3-S4 -14°; C2-C3-S4-C5 -68°; C3-S4-C5-C6 -180°; C5-C6-C7-O8 0°; C2-C3-C9-C10 -68° | 2.59 |
| 4 | C1-C2-C3-S4 -15°; C2-C3-S4-C5 -67°; C3-S4-C5-C6 -178°; C5-C6-C7-O8 -180°; C2-C3-C9-C10 -68° | 7.12 |
| 5 | C1-C2-C3-S4 101°; C2-C3-S4-C5 48°; C3-S4-C5-C6 179°; C5-C6-C7-O8 0°; C2-C3-C9-C10 53° | 7.55 |

### C=C[C@@H](S/C=C\C=O)[Si](C)(C)C

| conformer | shape | energy above the lowest (kJ/mol) |
| --- | --- | --- |
| 1 | C1-C2-C3-S4 126°; C2-C3-S4-C5 -62°; C3-S4-C5-C6 -177°; C5-C6-C7-O8 -1°; C2-C3-Si9-C10 179° | 0.00 |
| 2 | C1-C2-C3-S4 -14°; C2-C3-S4-C5 -67°; C3-S4-C5-C6 -179°; C5-C6-C7-O8 0°; C2-C3-Si9-C10 52° | 3.16 |
| 3 | C1-C2-C3-S4 125°; C2-C3-S4-C5 -60°; C3-S4-C5-C6 -172°; C5-C6-C7-O8 -179°; C2-C3-Si9-C10 180° | 4.35 |
| 4 | C1-C2-C3-S4 -15°; C2-C3-S4-C5 -66°; C3-S4-C5-C6 -176°; C5-C6-C7-O8 180°; C2-C3-Si9-C10 170° | 7.39 |

### C=C[C@@H](S/C=C\C=O)c1ccc(OC)cc1

| conformer | shape | energy above the lowest (kJ/mol) |
| --- | --- | --- |
| 1 | C1-C2-C3-S4 116°; C2-C3-S4-C5 -58°; C3-S4-C5-C6 -170°; C5-C6-C7-O8 -179°; C2-C3-C9-C10 119° | 0.00 |
| 2 | C1-C2-C3-S4 116°; C2-C3-S4-C5 -58°; C3-S4-C5-C6 -176°; C5-C6-C7-O8 -178°; C2-C3-C9-C10 116° | 0.47 |
| 3 | C1-C2-C3-S4 109°; C2-C3-S4-C5 172°; C3-S4-C5-C6 167°; C5-C6-C7-O8 178°; C2-C3-C9-C10 117° | 1.84 |
| 4 | C1-C2-C3-S4 109°; C2-C3-S4-C5 173°; C3-S4-C5-C6 169°; C5-C6-C7-O8 178°; C2-C3-C9-C10 113° | 2.44 |

* * *
*/
December 9, 2015 – A majority of America’s hiring managers and corporate recruiters expect to increase hiring in the next six months, according to the annual hiring survey by DHI Group, Inc., a provider of career data and insights for specialized professional communities. The latest survey found 61 percent of respondents in the U.S. anticipate more hiring in the first half of 2016 as compared to the second half of 2015, a slight uptick from a year ago.
In the next six months, 17 percent of companies surveyed plan to hire 30 percent or more professionals, up five percentage points as compared to when asked in 2014. With hiring intentions rising, the survey underscores a challenging recruiting environment for U.S. employers, likely to lead to frustration as companies attempt to recruit for open roles.
Manpower’s Employment Outlook Survey recently found similar results, reporting its strongest outlook since 2007. Of the nearly 59,000 employers interviewed in 42 countries and territories across the globe, employers anticipate an increase in staffing levels in 39 countries and territories, compared with 36 of 42 in Q4 2015. Hiring prospects strengthen in 23 of 42 countries and territories when compared with Q4. Compared with last year at this time, outlooks improve in 19 countries and territories, weaken in 18 and are unchanged in five. Of the more than 11,000 U.S. employers surveyed, 20 percent anticipate increasing staff levels in Q1 2016.
“We’ve seen strong jobs growth in the U.S. throughout 2015, along with declining unemployment and increasing wages, which brings a continued optimism for the start of 2016,” said Jonas Prising, ManpowerGroup CEO. “We expect these broad trends to continue going into 2016. As the unemployment rate comes down and the labor market continues to tighten, employers will increasingly feel the impact of rising wages and the on-going skills mismatch.”
Nevertheless, positions are becoming more difficult to fill and it is taking longer to lure good candidates. According to the DHI report, 45 percent of hiring managers and recruiters say the time to fill open positions has lengthened relative to last year. The primary reason cited for the backlog: an inability to find qualified professionals (53 percent) followed by hiring managers saying they’re waiting for the perfect match (29 percent).
In a sign of increased competition among employers, more than a third (37 percent) of hiring managers are seeing more counteroffers. Signaling it’s a candidates’ market, 47 percent of hiring managers say there are positions they are unable to fill due to confined salary requirements for the roles. In response, more hiring managers (56 percent in 2015 compared to 49 percent in 2014) predict higher, and rising, salaries for new hires this year.
-- simulation data --
~~~
## Enthalpies of homolysis, computed (gas phase, 298.15 K, machine-learned potential, ±2 kJ/mol)

### C=CCC(=O)CP(=O)(OC)OC

bond,radicals formed,enthalpy of homolysis (kJ/mol)
C-C,allyl radical ([CH2]C=C) + COP(=O)(C[C]=O)OC,297
C-H,C=C[CH]C(=O)CP(=O)(OC)OC + hydrogen atom ([H]),335
C-C,C=CC[C]=O + [CH2]P(=O)(OC)OC,352
C-P,[CH2]C(=O)CC=C + CO[P](=O)OC,361
C-O,C=CCC(=O)CP([O])(=O)OC + methyl radical ([CH3]),387
C-C,vinyl radical ([CH]=C) + [CH2]C(=O)CP(=O)(OC)OC,393
C-H,C=CCC(=O)[CH]P(=O)(OC)OC + hydrogen atom ([H]),406
C-H,[CH2]OP(=O)(CC(=O)CC=C)OC + hydrogen atom ([H]),419
C-H,C=[C]CC(=O)CP(=O)(OC)OC + hydrogen atom ([H]),450
O-P,C=CCC(=O)C[P](=O)OC + methoxy radical (C[O]),457
C-H,[CH]=CCC(=O)CP(=O)(OC)OC + hydrogen atom ([H]),466

### C=CCC(=O)CS(C)(=O)=O

bond,radicals formed,enthalpy of homolysis (kJ/mol)
C-S,[CH2]C(=O)CC=C + C[S](=O)=O,275
C-C,allyl radical ([CH2]C=C) + CS(=O)(=O)C[C]=O,303
C-S,C=CCC(=O)C[S](=O)=O + methyl radical ([CH3]),310
C-H,C=C[CH]C(=O)CS(C)(=O)=O + hydrogen atom ([H]),337
C-C,C=CC[C]=O + [CH2]S(C)(=O)=O,360
C-C,vinyl radical ([CH]=C) + [CH2]C(=O)CS(C)(=O)=O,395
C-H,C=CCC(=O)[CH]S(C)(=O)=O + hydrogen atom ([H]),416
C-H,[CH2]S(=O)(=O)CC(=O)CC=C + hydrogen atom ([H]),438
C-H,C=[C]CC(=O)CS(C)(=O)=O + hydrogen atom ([H]),455
C-H,[CH]=CCC(=O)CS(C)(=O)=O + hydrogen atom ([H]),468

### C=CCC(=O)C[N+](=O)[O-]

bond,radicals formed,enthalpy of homolysis (kJ/mol)
C-N,[CH2]C(=O)CC=C + O=[N+][O-],216
C-C,allyl radical ([CH2]C=C) + O=[C]C[N+](=O)[O-],296
C-H,C=C[CH]C(=O)C[N+](=O)[O-] + hydrogen atom ([H]),335
C-C,C=CC[C]=O + [CH2][N+](=O)[O-],335
C-C,vinyl radical ([CH]=C) + [CH2]C(=O)C[N+](=O)[O-],393
C-H,C=CCC(=O)[CH][N+](=O)[O-] + hydrogen atom ([H]),400
C-H,C=[C]CC(=O)C[N+](=O)[O-] + hydrogen atom ([H]),454
C-H,[CH]=CCC(=O)C[N+](=O)[O-] + hydrogen atom ([H]),466

### C=CCCC(=O)CCO

bond,radicals formed,enthalpy of homolysis (kJ/mol)
C-C,allyl radical ([CH2]C=C) + [CH2]C(=O)CCO,290
C-C,[CH2]C(=O)CCC=C + [CH2]O,349
C-C,[CH2]CC=C + O=[C]CCO,357
C-C,C=CCC[C]=O + [CH2]CO,361
C-H,C=C[CH]CC(=O)CCO + hydrogen atom ([H]),368
C-H,C=CC[CH]C(=O)CCO + hydrogen atom ([H]),385
C-H,C=CCCC(=O)[CH]CO + hydrogen atom ([H]),393
C-H,C=CCCC(=O)C[CH]O + hydrogen atom ([H]),396
C-O,[CH2]CC(=O)CCC=C + hydroxyl radical ([OH]),402
C-C,vinyl radical ([CH]=C) + [CH2]CC(=O)CCO,420
O-H,C=CCCC(=O)CC[O] + hydrogen atom ([H]),450
C-H,C=[C]CCC(=O)CCO + hydrogen atom ([H]),452
C-H,[CH]=CCCC(=O)CCO + hydrogen atom ([H]),465

### C=CCCC(=O)CO

bond,radicals formed,enthalpy of homolysis (kJ/mol)
C-C,allyl radical ([CH2]C=C) + [CH2]C(=O)CO,290
C-H,C=CCCC(=O)[CH]O + hydrogen atom ([H]),338
C-C,C=CCC[C]=O + [CH2]O,345
C-H,C=C[CH]CC(=O)CO + hydrogen atom ([H]),359
C-C,[CH2]CC=C + O=[C]CO,364
C-O,[CH2]C(=O)CCC=C + hydroxyl radical ([OH]),378
C-H,C=CC[CH]C(=O)CO + hydrogen atom ([H]),385
C-C,vinyl radical ([CH]=C) + [CH2]CC(=O)CO,421
O-H,C=CCCC(=O)C[O] + hydrogen atom ([H]),451
C-H,C=[C]CCC(=O)CO + hydrogen atom ([H]),452
C-H,[CH]=CCCC(=O)CO + hydrogen atom ([H]),465

### CC#CCC(=O)CCOC

bond,radicals formed,enthalpy of homolysis (kJ/mol)
C-C,[CH2]C#CC + COCC[C]=O,301
C-C,[CH2]C(=O)CC#CC + [CH2]OC,338
C-O,CC#CCC(=O)CC[O] + methyl radical ([CH3]),352
C-H,CC#C[CH]C(=O)CCOC + hydrogen atom ([H]),353
C-C,CC#CC[C]=O + [CH2]COC,358
C-O,[CH2]CC(=O)CC#CC + methoxy radical (C[O]),358
C-H,[CH2]C#CCC(=O)CCOC + hydrogen atom ([H]),381
C-H,CC#CCC(=O)[CH]COC + hydrogen atom ([H]),387
C-H,CC#CCC(=O)C[CH]OC + hydrogen atom ([H]),397
~~~
“The recruiting environment for certain highly-skilled professionals is the toughest I’ve seen in nearly a decade, with companies jockeying for in-demand talent and candidates having their pick at ideal positions and compensation,” said Michael Durney, president and CEO of DHI Group. “In addition to bulking up budgets to pay desired candidates, companies have to consider ongoing sourcing and identifying professionals ahead of the creation of a specific job opening. Recruitment has to be more about relationship building today than ever before.”
The ability to have an identified and engaged pipeline of ideal professionals ready when a position becomes available is one way to mitigate the gap when professionals leave their roles for other opportunities, said Mr. Durney.
Professionals are indeed changing employers to further their careers. Turnover continues to be an issue for employers with 43 percent of corporate respondents noting voluntary turnover has increased at their companies. A third of hiring managers said turnover has been desirable.
A handful of companies may be getting the recruiting formula right, with 21 percent saying more candidates are accepting offers, up from 14 percent who said this a year ago. For many others, additional recruiting tactics to attract candidates like sign-on bonuses, or perks such as free lunch or free gym memberships, and paying relocation costs are more frequent today than last year and some of the ways companies are trying to entice professionals.
Another report from Manpower found that the uptick in hiring is leading to other recruiting issues with 32 percent of U.S. employers reporting difficulties filling job vacancies due to talent shortages. Globally, the study found that the percentage of employers experiencing difficulties continues to rise, increasing from 36 percent in 2014 to 38 percent in 2015. When asked why they are struggling to fill certain jobs, employers cite a lack of applicants (33 percent), lack of experience (19 percent), and lack of technical competencies or hard skills (17 percent). Technical competencies employers seek include industry-specific professional qualifications (seven percent) and trade certifications (seven percent).
The article is interrupted here by a data listing:
/*
Computed bonds broken and formed (isolated molecules, 298.15 K, bond dissociation enthalpies in kcal/mol, ±0.5 kcal/mol)

C#CCC=NCC=O + hydrogen chloride, Cl -> C#CCC=NC(Cl)C=O + hydrogen, [H][H]
Broken: C-H in C#CCC=NCC=O 80.9, Cl-H in hydrogen chloride, Cl 103.0
Formed: C-Cl in C#CCC=NC(Cl)C=O 63.6, H-H in hydrogen, [H][H] 104.1
ΔH = 183.9 - 167.7 = 16.2 kcal/mol

* * *

# Bonds broken and formed, computed (isolated molecules, 298.15 K, bond dissociation enthalpies in kJ/mol, ±3 kJ/mol)

CC(=O)Nc1[nH]ccc1[Si](C)(C)CNO + [H][H] → C + C[Si](C)(CNO)c1cc[nH]c1NC=O: ΔH -26.2 kJ/mol
  broken: C-C in CC(=O)Nc1[nH]ccc1[Si](C)(C)CNO 379.7, H-H in [H][H] 435.4
  formed: C-H in C 438.0, C-H in C[Si](C)(CNO)c1cc[nH]c1NC=O 403.3

* * *

**Conformers, computed (gas phase, atoms numbered as in the SMILES, hydrogens last, ±0.004 eV)**

C1CNCC[C@@H](CCN2CC[C@@H]3CCCN[C@H]32)C1:

conformer: shape | energy above the lowest (eV)
1: C5-C6-C7-C8 -151°; C6-C7-C8-N9 -65°; C7-C8-N9-C10 -75°; C11 on C12 equatorial; N9 on C17 equatorial | 0.000
2: C5-C6-C7-C8 -162°; C6-C7-C8-N9 -73°; C7-C8-N9-C10 -65°; C11 on C12 equatorial; N9 on C17 equatorial | 0.021
3: C5-C6-C7-C8 -159°; C6-C7-C8-N9 -162°; C7-C8-N9-C10 -153°; C11 on C12 equatorial; N9 on C17 equatorial | 0.077
4: C5-C6-C7-C8 -160°; C6-C7-C8-N9 92°; C7-C8-N9-C10 70°; C11 on C12 equatorial; N9 on C17 equatorial | 0.092
5: C5-C6-C7-C8 72°; C6-C7-C8-N9 -173°; C7-C8-N9-C10 73°; C11 on C12 equatorial; N9 on C17 equatorial | 0.131

C1CNCC[C@@H](CCN2CC[C@H]3CCCN[C@H]32)C1:

1: C5-C6-C7-C8 -60°; C6-C7-C8-N9 -169°; C7-C8-N9-C10 -70°; C11 on C12 equatorial; N9 on C17 axial | 0.000
2: C5-C6-C7-C8 -168°; C6-C7-C8-N9 54°; C7-C8-N9-C10 -103°; C11 on C12 equatorial; N9 on C17 axial | 0.039
3: C5-C6-C7-C8 -169°; C6-C7-C8-N9 -74°; C7-C8-N9-C10 -67°; C11 on C12 equatorial; N9 on C17 axial | 0.046
4: C5-C6-C7-C8 -172°; C6-C7-C8-N9 55°; C7-C8-N9-C10 -97°; C11 on C12 equatorial; N9 on C17 axial | 0.062
5: C5-C6-C7-C8 -59°; C6-C7-C8-N9 -170°; C7-C8-N9-C10 72°; C11 on C12 equatorial; N9 on C17 axial | 0.072

C1CNCC[C@@]23CSCC[C@@H]2SCC[C@H]3C1:

1: differs in other angles | 0.000
2: differs in other angles | 0.045
3: differs in other angles | 0.073
4: differs in other angles | 0.113
5: differs in other angles | 0.214

C1CNCC[C@@]23CSCC[C@H]2SCC[C@H]3C1:

1: C5 on C6 axial; C15 on C6 equatorial; S12 on C11 equatorial; C5 on C6 axial; C7 on C6 equatorial; C10 on C11 equatorial; C16 on C15 equatorial | 0.000
2: differs in other angles | 0.046
3: differs in other angles | 0.106
4: differs in other angles | 0.138
5: differs in other angles | 0.285
*/
-- end --
“Talent shortages are real and are not going away,” said Kip Wright, senior vice president, Manpower North America. “Despite impacts to competitiveness and productivity, our research shows fewer employers are trying to solve the problem through better talent strategies. As the struggle to find the right talent continues, and candidates with in-demand skills get the upper hand, employers will be under pressure to position themselves as ‘talent destinations’ to attract the best workers that will drive their business forward.”
Regionally, hiring managers report the most severe talent shortage is in Japan (83 percent). Around two in three employers report difficulty filling jobs in both Peru (68 percent) and Hong Kong (65 percent), while talent shortages are an issue for 61 percent of employers in both Brazil and Romania says Manpower.
According to a separate report from Glassdoor Economic Research, the time required for a candidate to progress through the hiring process has increased dramatically in recent years. For those candidates in the U.S. and Canada about to embark on a search, the average interview process, now takes about 23 days, up from 13 days in 2010. French job candidates report the longest duration at 32 days, followed by Germany at 29 days, the U.K. at 28 days, and Australia at 27 days. Glassdoor’s research reveals that hiring times in the U.S., Canada, and in many major European markets and Australia are growing as employer screening methods — including background checks, drug tests, and skills & personality assessments — are rising.
Contributed by Scott A. Scanlon, Editor-in-Chief, Hunt Scanlon Media